‘I assumed you meant sex,’ he said. Thea flushed bright and hot. The way that word slid syrupy from his tongue sounded dark, decadent and very, very dirty. ‘Which has nothing to do with sleeping.’

‘No. I meant I wasn’t going to share your bed. Where am I going to sleep?’

‘There’s plenty of room here. You can trust me.’

She looked again at that enormous piece of furniture. With him all bronzed perfection like a god, at its centre. ‘I’m not—’

‘So you can’t trust yourself?’

He smiled. And this smile wasn’t predatory or wolf-like. His face lit up with warmth in his lips, dancing eyes. It made her all tight and shivery, as if she was about to burst from her skin.

‘I need my own room.’

Unrelated to the text above, a table of results:
~~~
Mixtures of solids and their lowest-energy products at 0 K (computed)

Rh2S3 + Tb2S3: no products of lower energy found
In2S3 + 2 Ac = 2 In + Ac2S3   -842 ± 60 kJ/mol
BaF2 + Nd: no products of lower energy found
~~~
Back to the text.

‘If you move to your own room when we’re newly married we’ll be exposed.’

And then it dawned on her what she had really agreed to. She’d not been concentrating as they’d talked, and Christo had outplayed her. Still, there was a possibility of rectifying the situation...

Thea waved at the sitting room area. ‘A gentleman would take the couch.’

Christo sat up and skewered her with a fierce, hot glare. ‘When I married you today I assumed it would be real enough. Arranged? Yes. Unwelcome? Absolutely. But real, nonetheless. That means sleeping in my bed, with my wife. None of this arrangement means I’ll be relegated to the couch. If you want it, it’s yours.’

He flopped back down onto the covers, with his arms behind his head.

Infuriating man.

Thea peeled away her leather jacket. Tore off her boots. She stormed into the still humid en suite bathroom, removed her top and battled with her corset, breathing a sigh as the laces were released. She cast it into a corner, slipped on her black top again and pulled the pins from h

er hair. They scattered on the benchtop as she raked her hands through it to untangle the braiding. She wiped off her make-up.

All right, she’d play his little game. For now. But what was she going to wear to sleep? The maids had packed her an exotic trousseau, with a variety of the skimpy nightwear her father’s latest mistress deemed she required to entertain ‘a man like Christo Callas’.

The horror of that woman taking her ‘under her wing’, barely older than herself... Thea shuddered.

Tonight she’d sleep in her clothes, and work out the rest in the morning.

Thea marched back into the room and settled on the couch, making a show of fluffing the cushions. She needn’t have. They were soft as down. In a final act of defiance, she bashed a decorative pillow into submission under her head.

[a table of results, not part of this text]
Crystal structures of Na3LaAs2O8 (computed, from a machine-learned potential, ±2 kcal/mol)

a) Pca2_1, 190.2 Å³ per formula unit, relative energy 0.0 kcal/mol; a = 14.181 Å, b = 5.546 Å, c = 19.345 Å
   Na: 6 O at 2.24–2.97 Å
   La: 8 O at 2.41–2.97 Å
   As: 4 O at 1.67–1.70 Å
   O: 1 As at 1.67–1.70 Å, 1 to 4 Na at 2.24–2.97 Å, 0 to 2 La at 2.41–2.97 Å

b) P1, 191.0 Å³ per formula unit, relative energy 6.4 kcal/mol; a = 5.511 Å, b = 5.558 Å, c = 6.916 Å, α = 85.6 °, β = 85.4 °, γ = 64.9 °
   Na: 5 to 6 O at 2.25–2.71 Å
   La: 8 O at 2.44–3.00 Å
   As: 4 O at 1.67–1.69 Å
   O: 1 As at 1.67–1.69 Å, 1 to 3 Na at 2.25–2.71 Å, 1 La at 2.44–3.00 Å

---

Crystal structures of Na3LaScP3O12 (±3 kcal/mol)

1) P1, 260.8 Å³ per formula unit, energy above the lowest 2.3 kcal/mol; a = 8.898 Å, b = 9.208 Å, c = 12.735 Å, α = 89.4 °, β = 88.6 °, γ = 89.6 °
   Na: 6 to 9 O at 2.17–3.04 Å
   La: 7 to 9 O at 2.24–2.98 Å
   Sc: 6 O at 1.98–2.21 Å
   P: 4 O at 1.51–1.57 Å
   O: 1 P at 1.51–1.57 Å, 0 to 3 Na at 2.17–3.04 Å, 0 to 2 La at 2.24–2.98 Å, 0 to 1 Sc at 1.98–2.21 Å

2) P1, 263.1 Å³ per formula unit, energy above the lowest 0.0 kcal/mol; a = 9.028 Å, b = 9.138 Å, c = 22.007 Å, α = 89.8 °, β = 89.8 °, γ = 60.4 °
   Na: 5 to 8 O at 2.18–3.02 Å
   La: 7 to 8 O at 2.24–3.06 Å
   Sc: 6 O at 1.97–2.21 Å
   P: 4 O at 1.51–1.58 Å
   O: 1 P at 1.51–1.58 Å, 0 to 3 Na at 2.18–3.02 Å, 0 to 2 La at 2.24–3.06 Å, 0 to 1 Sc at 1.97–2.21 Å

---

Crystal structures of Na3LaSnSiP2O12

a) Cc, 259.9 Å³ per formula unit, energy above the lowest 0.0 kcal/mol
   Na: 5 to 8 O at 2.16–3.03 Å
   La: 7 to 8 O at 2.22–2.99 Å
   Si: 4 O at 1.59–1.69 Å
   Sn: 6 O at 1.99–2.12 Å
   P: 4 O at 1.49–1.58 Å
   O: 0 to 1 P at 1.49–1.58 Å, 0 to 3 Na at 2.16–3.03 Å, 0 to 2 La at 2.22–2.99 Å, 0 to 1 Si at 1.59–1.69 Å, 0 to 1 Sn at 1.99–2.12 Å

b) Cc, 270.8 Å³ per formula unit, energy above the lowest 10.6 kcal/mol
   Na: 6 to 8 O at 2.25–3.03 Å
   La: 6 O at 2.19–2.48 Å
   Si: 4 O at 1.58–1.66 Å
   Sn: 6 O at 2.00–2.26 Å
   P: 4 O at 1.51–1.57 Å
   O: 0 to 1 Si at 1.58–1.66 Å, 0 to 3 Na at 2.25–3.03 Å, 0 to 1 La at 2.19–2.48 Å, 0 to 1 P at 1.51–1.57 Å, 0 to 1 Sn at 2.00–2.26 Å

---

Crystal structures of Na3LaTaSi2PO12 (±7 meV/atom)

a) Cc, 262.7 Å³ per formula unit, relative energy 0 meV/atom
   Na: 4 to 7 O at 2.19–3.02 Å
   La: 7 to 8 O at 2.21–3.36 Å
   Ta: 6 O at 1.91–2.16 Å
   Si: 4 O at 1.57–1.71 Å
   P: 4 O at 1.49–1.58 Å
   O: 0 to 1 Si at 1.57–1.71 Å, 0 to 1 Ta at 1.91–2.16 Å, 0 to 3 Na at 2.19–3.02 Å, 0 to 2 La at 2.21–3.36 Å, 0 to 1 P at 1.49–1.58 Å
b) P1, 266.3 Å³ per formula unit, relative energy 1 meV/atom
   Na: 4 to 8 O at 2.19–2.97 Å
   La: 7 O at 2.23–3.38 Å
   Ta: 6 O at 1.92–2.06 Å
   Si: 4 O at 1.58–1.71 Å
   P: 4 O at 1.49–1.58 Å
   O: 0 to 1 P at 1.49–1.58 Å, 0 to 3 Na at 2.19–2.97 Å, 0 to 1 La at 2.23–3.38 Å, 0 to 1 Si at 1.58–1.71 Å, 0 to 1 Ta at 1.92–2.06 Å
(end of the data)

Christo chuckled. ‘Sleep well, Thea.’

The lights flicked off and the room was plunged into darkness. As Thea lay there she heard Christo shift on the bed. She imagined the crisp drag of cool sheets over his semi-naked body.

‘I will,’ she said sweetly as the intoxicating vision rolled through her head.

She curled onto her side. And as she sank into the plump cushions the adrenalin leached away to be replaced by leaden exhaustion.

Before she fell asleep, she muttered, ‘Once I overcome my dreams of smothering you in your bed...’


CHRISTO ROSE AS dawn bled pale yellow through the window of his bedroom. Thea hadn’t stirred. He walked past the infernal couch she’d made her bed for the past three nights. Three long nights. Her resolve was commendable, but his was rapidly shredding.

When he’d struck their agreement, he hadn’t really considered the implications of having her so close. Every movement she made as she slept, each muffled sigh in the darkness, and he woke. He was at risk of getting no rest so long as she stayed in the room with him. And what she wore... Her nights were spent clothed in an alluring array of silk and lace which clung to her delectable body and set his on high alert.

This morning Thea lay in luxurious blue satin, split to her thigh. As she sprawled the gown parted, to reveal long, slender legs. He craved to stroke her golden skin, to wake her with gentle caresses. To hear her breathy murmurs of surprise as he coaxed her into consciousness. In his imaginings she welcomed him with a sultry smile and open arms...

He shook his head, took a slow breath. Clenched his fists, reining in the desire to touch. Madness lay at the end of these current thoughts. Their marriage was a business relationship. Nothing more. Anyhow, Thea didn’t want him. She never would.

Christo threw himself under a cold shower to douse the fever of Thea raging through his blood. The needles of icy water shocked some sense into him. Once dressed, he made his way to the terrace overlooking a glittering lap pool. He ignored the breakfast of pastry, fruit and meats adorning the table. Of greater interest was the report Raul’s security firm had prepared on Thea’s movements in the months before their marriage.